The Zero-One-Many principle says that zero, one, and many are the three cases that make sense. (“A few” is more trouble than many.) This principle can guide you in splitting or expanding capabilities at multiple levels. You can use it at various levels: capabilities or user stories, system code, Test-Driven Development (TDD), and more. Today we’ll focus on TDD.
I learned this rule in the context of computer architecture. Part of writing a compiler is managing the use of the computer’s registers in generated code. If the machine has zero registers, register allocation is trivial. If it has one register, it’s reasonably straightforward. If you have many registers (a large enough supply), it’s also simple.
However, if you have a middling number of registers, especially ones with overloaded purposes, register allocation is very tricky. If R5 points to non-local scopes, and you can also gang it with R4 for extended-length operations, and who knows what other complexity, allocation is complicated.
The Zero-One-Many principle is also known as “Zero-One-Infinity” as well, and has been around for a while.
In Test-Driven Development, Zero-One-Many says that the easiest case is (usually) zero of something, the next easiest is one, and the hardest and most general is many. This fits well with evolutionary design, where we grow a system from minimal to full form.
Using Zero-One-Many is not a deterministic approach: you usually have many choices for which dimension to generalize. How you work through those choices has consequences in the design you produce.
Zero-One-Many in a Data Viewer
I’ve been working on a data viewer application part-time for several months. One goal I have is that it be able to work with databases. That is big feature (or set of features) – especially when you’re working in 2-hour blocks.
Our starting point: nothing! Zero on all dimensions. We start from perfection (and go down from there).
From a system not capable of viewing anything, we move up to handling in-memory data. Even if you skip the “1” case and jump into an array, you still need to test zero, one, and many rows.
Even here, the system has roots of being useful. Admittedly, it’s a solution only a programmer could love, but you could pull in real data and turn it into code to initialize the data array.
With this structure in place, I explored many viewer capabilities: sorting, a bar column (that hides columns to its right), unique rows, rearranging columns.
Stepping Outside: Files
Unrelated to the article above, numbers from a calculation:
Crystal structures (calculated, ±0.03 eV/atom)

Na5BS4O16
Space group Pca2_1 (No. 29), 208 atoms in the conventional cell
Cell: a = 10.618 Å, b = 13.833 Å, c = 18.127 Å
Na ×4 at 0.0224 0.1329 0.5897
Na ×4 at 0.2307 0.6263 0.8290
Na ×4 at 0.2690 0.3709 0.8548
Na ×4 at 0.2315 0.1360 0.8870
Na ×4 at 0.7001 0.1408 0.8779
Na ×4 at 0.7686 0.2699 0.5395
Na ×4 at 0.0058 0.2405 0.7777
Na ×4 at 0.5032 0.1290 0.5821
Na ×4 at 0.0174 0.6462 0.6333
Na ×4 at 0.0893 0.3744 0.6257
B ×4 at 0.0421 0.5039 0.9379
B ×4 at 0.8176 0.0011 0.6947
S ×4 at 0.9828 0.3125 0.9438
S ×4 at 0.9913 0.6951 0.9533
S ×4 at 0.0117 0.4925 0.7876
S ×4 at 0.1738 0.5010 0.0650
S ×4 at 0.9547 0.0088 0.8200
S ×4 at 0.7525 0.1887 0.6981
S ×4 at 0.7625 0.8072 0.7050
S ×4 at 0.7802 0.0078 0.5440
O ×4 at 0.9558 0.2668 0.0143
O ×4 at 0.8877 0.2880 0.8892
O ×4 at 0.1087 0.2944 0.9167
O ×4 at 0.8864 0.7460 0.9217
O ×4 at 0.0068 0.7135 0.0320
O ×4 at 0.1110 0.7103 0.9158
O ×4 at 0.0557 0.5770 0.7485
O ×4 at 0.8793 0.4962 0.8069
O ×4 at 0.0478 0.4022 0.7528
O ×4 at 0.2602 0.5765 0.0870
O ×4 at 0.0496 0.5100 0.0978
O ×4 at 0.2224 0.4042 0.0745
O ×4 at 0.8297 0.0130 0.8531
O ×4 at 0.0282 0.0951 0.8348
O ×4 at 0.0190 0.9203 0.8371
O ×4 at 0.6573 0.2219 0.6465
O ×4 at 0.8790 0.2034 0.6690
O ×4 at 0.7401 0.2305 0.7708
O ×4 at 0.6535 0.7761 0.6623
O ×4 at 0.8813 0.7896 0.6687
O ×4 at 0.7548 0.7675 0.7792
O ×4 at 0.6482 0.0002 0.5636
O ×4 at 0.8263 0.9284 0.4999
O ×4 at 0.8119 0.1023 0.5134
O ×4 at 0.9547 0.5867 0.9438
O ×4 at 0.9662 0.4215 0.9601
O ×4 at 0.1576 0.5171 0.9796
O ×4 at 0.0909 0.4940 0.8612
O ×4 at 0.7425 0.9170 0.7141
O ×4 at 0.9357 0.0102 0.7340
O ×4 at 0.7283 0.0800 0.7073
O ×4 at 0.8615 0.0000 0.6162
Volume 332.8 Å³ per formula unit, formation energy −2.005 eV/atom

NaBS2O8
Space group P2/c (No. 13), 24 atoms in the conventional cell
Cell: a = 5.425 Å, b = 7.508 Å, c = 7.730 Å, β = 108.92 °
Na ×2 at 0.5000 0.5645 0.7500
B ×2 at 0.0000 0.9546 0.2500
S ×4 at 0.1326 0.2245 0.4955
O ×4 at 0.8714 0.2847 0.4136
O ×4 at 0.1805 0.0579 0.3971
O ×4 at 0.1774 0.1590 0.6896
O ×4 at 0.3381 0.3472 0.5071
Volume 148.9 Å³ per formula unit, formation energy −1.880 eV/atom

* * *

## M2TlAuI6 in Fm-3m (No. 225): M = K, Rb and Cs (computed, ±3 kJ/mol per atom)

compound	a (Å)	M–I distance (Å)	energy of formation (kJ/mol)
K2TlAuI6	11.683	4.13	-673
Rb2TlAuI6	11.702	4.14	-727
Cs2TlAuI6	11.738	4.15	-800

---

## Numbers of I neighbours of Au, 60 sites with I alone

2: share 7%. 3: share 15%. 4: share 32%. 6: share 47%.

---

## Crystal structures of Au7P10I (±12 kJ/mol)

1) P-62m, 368.3 Å³ per formula unit, relative energy 34.4 kJ/mol
   P: 3 P at 2.19 Å, 1 Au at 2.31 Å
   P: 2 P at 2.19 Å, 2 Au at 2.33 Å
   Au: 2 P at 2.31 Å
   Au: 3 P at 2.34 Å, 1 I at 3.03 Å
   Au: 2 P at 2.33 Å, 4 Au at 3.11 Å
   I: 2 Au at 3.03 Å
2) P-31m, 365.4 Å³ per formula unit, relative energy 0.0 kJ/mol
   P: 2 P at 2.20 Å, 2 Au at 2.33 Å
   P: 3 P at 2.20 Å, 1 Au at 2.31 Å
   Au: 3 P at 2.33 Å, 1 I at 3.05 Å
   Au: 2 P at 2.33 Å, 4 Au at 3.08 Å
   Au: 2 P at 2.31 Å
   I: 2 Au at 3.05 Å

---

## T2YAuI6 in Fm-3m (No. 225): T = K, Rb and Cs (±0.03 eV/atom)

compound	a (Å)	volume per formula unit (Å³)	T–I distance (Å)	formation energy from the elements (eV/atom)
K2YAuI6	11.820	412.9	4.18	-1.175
Rb2YAuI6	11.834	414.3	4.18	-1.231
Cs2YAuI6	11.867	417.8	4.20	-1.309

---

## Crystal structures of CsAuI4O12 (±7 meV/atom)
A natural next step for an in-memory version is to load its data from files. Files can be in many different formats, but I started with a simple one – tabbed file.
In that format, there’s a header row, followed by zero or more data lines of data. Each line has zero or more fields, separated by tabs. Each field has zero or more characters.
So, we moved forward by handling zero, one, or many lines, fields, and characters.
What files can we open? At first, there was only one: a text file stored in the “bundle” (the app itself).
Rather than explore where to put and find more files, I moved on to the database. This was driven by where I felt like I could learn the most.
For working with a database, one decision is “which technology”? I wanted SQL support, and SQLite is readily available for iOS applications, so I started there.
Which database would I use? A hard-coded one – zero choices.
I skipped the zero-table case, and moved to one. Which table? A hard-coded table.
A table has fields – which ones? I may have started with one, but quickly moved to loading all the fields in a table.
Which rows? All the rows in the chosen table. (It’s easier to say “all” than to choose specific rows.) My code did a “big gulp” – loading the whole table into memory.
This clearly doesn’t scale, but it is enough to work with. Many interesting data sets have hundreds, not millions, of rows; that strategy works for them.
Data Sources | Tabbed File | Which database? | Table | Rows | |
0 | In-memory | Line/Field/Char | Hardcoded | N/A | – |
'''
Relaxed crystal structures (computed, machine-learned potential, ±1.2 kcal/mol per atom)

### BiI3O9
Space group P2_1/c (No. 14), 52 atoms in the conventional cell
Cell: a = 8.829 Å, b = 5.900 Å, c = 16.627 Å, β = 114.59 °
Bi ×4 at 0.1500 0.7211 0.1044; neighbours 8 O at 2.38–2.61 Å
I ×4 at 0.5854 0.9016 0.2003; neighbours 3 O at 1.80–1.83 Å
I ×4 at 0.3556 0.3593 0.0212; neighbours 4 O at 1.83–2.38 Å
I ×4 at 0.0702 0.8167 0.8514; neighbours 3 O at 1.80–1.83 Å
O ×4 at 0.6591 0.1819 0.2452; neighbours 1 I at 1.82 Å, 1 Bi at 2.38 Å
O ×4 at 0.6664 0.9047 0.1171; neighbours 1 I at 1.80 Å
O ×4 at 0.3721 0.9968 0.1355; neighbours 1 I at 1.83 Å, 1 Bi at 2.43 Å
O ×4 at 0.4046 0.5250 0.1218; neighbours 1 I at 1.83 Å, 1 Bi at 2.44 Å
O ×4 at 0.1042 0.5891 0.4607; neighbours 1 I at 1.80 Å, 1 Bi at 2.51 Å
O ×4 at 0.9383 0.4433 0.2964; neighbours 1 I at 1.82 Å, 1 Bi at 2.47 Å
O ×4 at 0.9013 0.8872 0.3294; neighbours 1 I at 1.83 Å, 1 Bi at 2.39 Å
O ×4 at 0.1337 0.0992 0.4926; neighbours 1 I at 1.83 Å, 2 Bi at 2.45–2.61 Å
O ×4 at 0.3583 0.9151 0.4465; neighbours 2 I at 1.83–2.38 Å
Volume 196.9 Å³ per formula unit, formation energy -158 kcal/mol

### NaBaLaMnO6
Space group P1 (No. 1), 10 atoms in the conventional cell
Cell: a = 5.715 Å, b = 5.721 Å, c = 5.870 Å, α = 118.03 °, β = 90.52 °, γ = 118.91 °
Ba ×1 at 0.7351 0.5032 0.2549; neighbours 12 O at 2.71–3.42 Å
Na ×1 at 0.2364 0.4611 0.6699; neighbours 6 O at 2.40–2.68 Å
La ×1 at 0.9898 0.9957 0.9839; neighbours 6 O at 2.28–2.41 Å
Mn ×1 at 0.4725 0.9989 0.5141; neighbours 6 O at 1.73–1.95 Å
O ×1 at 0.2763 0.5443 0.2956; neighbours 1 Mn at 1.92 Å, 1 La at 2.34 Å, 1 Na at 2.45 Å, 2 Ba at 2.75–2.98 Å
O ×1 at 0.6655 0.4603 0.7343; neighbours 1 Mn at 1.95 Å, 1 La at 2.28 Å, 1 Na at 2.48 Å, 2 Ba at 2.95 Å
O ×1 at 0.2454 0.9864 0.3047; neighbours 1 Mn at 1.73 Å, 1 La at 2.41 Å, 1 Na at 2.58 Å, 2 Ba at 2.77–3.08 Å
O ×1 at 0.8122 0.0521 0.6618; neighbours 1 Mn at 1.94 Å, 1 La at 2.36 Å, 1 Na at 2.40 Å, 2 Ba at 2.71–3.41 Å
O ×1 at 0.3405 0.9693 0.7774; neighbours 1 Mn at 1.77 Å, 1 La at 2.38 Å, 1 Na at 2.41 Å, 2 Ba at 2.73–3.42 Å
O ×1 at 0.7262 0.0286 0.3032; neighbours 1 Mn at 1.91 Å, 1 La at 2.41 Å, 1 Na at 2.68 Å, 2 Ba at 2.84–2.91 Å
Volume 141.2 Å³ per formula unit, formation energy -511 kcal/mol

### LuMn6Sn4Ge2
Space group P6/mmm (No. 191), 13 atoms in the conventional cell
Cell: a = 5.335 Å, c = 8.643 Å
Lu ×1 at 0.0000 0.0000 0.0000; neighbours 2 Sn at 2.88 Å, 6 Ge at 3.08 Å, 12 Mn at 3.34 Å
Mn ×6 at 0.5000 0.0000 0.2332; neighbours 2 Ge at 2.54 Å, 4 Mn at 2.67 Å, 4 Sn at 2.77–2.81 Å, 2 Lu at 3.34 Å
Sn ×2 at 0.3333 0.6667 0.5000; neighbours 6 Mn at 2.77 Å, 9 Sn at 3.08–3.40 Å
Sn ×2 at 0.0000 0.0000 0.3338; neighbours 6 Mn at 2.81 Å, 7 Sn at 2.87–3.40 Å, 1 Lu at 2.88 Å
Ge ×2 at 0.3333 0.6667 0.0000; neighbours 6 Mn at 2.54 Å, 3 Lu at 3.08 Å
Volume 213.1 Å³ per formula unit, formation energy -87 kcal/mol
Same arrangement of atoms: TmMn6Ga2Sn4, TbMn6Sn4Ge2, HoFe6Sn4Ge2, ErFe6Sn4Ge2
'''
Back to the text.
1 | Tabbed file | Line/Field/Char | Hardcoded | – | |
Many | Database (more later) | Line/Field/Char | Select 1 of N | All |
Scaling Up
The first database version used a non-scalable “load all” strategy. The next version moved to “load 1 row at a time” – a rare move from many to one. The code used the same basic query, but added a clause limiting the return to a single row.
Reading one row at a time is not a good solution for production use – it creates too much traffic between the app and the database. But it was a good intermediate step.
A cache helps with this problem: rather than re-fetching a row every time, you put a row in the cache and check there before going back out to the database.
Because of the way you use the system, you normally don’t need the whole database. You may only look at a screen’s worth of data before changing the query, so you don’t waste time pulling in all data only to ignore most of it.
One to Many (Cache)
From fetching one row at a time, we can make our queries return many rows (a tunable parameter). For example, we might load blocks of 50 rows at a time into our cache. Odds are good that if you access row N, you may need row N+1 next, and have decent odds of finding it ready.
In general, you want the cache to be smaller than the whole database. That brings you to another decision: how do you decide what rows to kick out (and reuse) when the cache gets full? We used the LRU policy (“Least Recently Used”): kick out the rows that haven’t been used in the longest time.
Can we work with data at scale? Yes, it’s much easier now. Even if the underlying data uses many tables, we could create a table or view (virtual table) that holds the data we want to look at. It can be arbitrarily large, and we’ll just load the parts we’re looking at, plus a bit of data we’re likely to need soon.
User Interface for More Choices
Until here, we’ve relied on a single hard-coded database with a specific table. The next step was to introduce a user interface that allows us to choose which database to use: from 0 to many choices.
Instead of one hard-coded table, we allowed selection of an arbitrary table. This table has a set of fields. By default, we load all of them. We then added a mechanism to “de-select” (or “re-select”) zero or more fields.
Now you could choose one database (from a directory), one table (from those in the database), and the fields you wanted (from the selected table). Our choices were opening up.
Multiple Tables and Joins
Requiring all data to be in one table isn’t very flexible, so we next added the ability to choose multiple tables.
If you’re not familiar with SQL, this may sound more useful than it is. A query with two tables, and no restrictions, results in the cross-product: every possible combination of any row from the first table paired with each row of the second table. Legitimate? Yes. Useful? Only rarely.
One way SQL lets you get more useful results is with joins – constraints that limit us to “interesting” results. There are several types of joins, but we’re going to restrict ourselves to inner joins – where a value can be taken from each table – and with an “equals” relationship, such as:
Class.instructor_fk =
We added support for one, then an arbitrary number of joins.
Caching | Incr. Load | UI – Choose DB | UI – Choose table | UI – Choose Fields | UI – Joins | |
0 | Load all => load 1 | “Big gulp” | Hardcoded | Hardcoded | Omit None (use all) | No joins |
1 | – | 1 at a time | Pick 1 | Pick 1 | – | 1 join |
Many | Unlimited then LRU | Tunable: N at a time | – | Pick N | Omit N | N joins |
We can easily imagine more things we want: more file formats, locations, brands of database, etc.
Zero-One-Many was a helpful guide in breaking down features and suggesting the natural next step.
When we want to do new things, we can add one at a time, growing from zero, to one, to many.
“From 0 to Composite (and Back Again)”, – Using Zero-One-Many to help with evolutionary design.
“TDD Guided by ZOMBIES”, – James Grenning’s mnemonic for figuring out the next TDD test.
“Twenty Ways to Split Stories”, – Using Zero-One-Many at the story-splitting level.
“Zero one infinity rule”, – Retrieved 2020-12-07.